Corgi Barking a lot! (Why & Training guide)

Do Corgis bark? Yes, Corgis bark just like most dogs. However, the question any Corgi lover should be asking is if Corgis bark a lot. Corgis were bred to be herding dogs and this heritage makes them vocal dogs and has a loud and deep bark. 

However, the amount of barking will depend on the individual Corgi, how he has been brought up, whether he is trained or not, and the amount of socialization.

Several things can make your Corgi an excessive barker. More on than later in this guide.

You cannot completely stop your Corgi from barking as this is their instinct and way of expression.

The good news is that you can reduce or control your adorable Corgi from excessive barking. We are going to look at some of these measures and training that you can give your four-legged friend to help you manage the barking.

You may also be interested in the African Barkless dog also known as the Basenji. 

So, let us get right into it.


How often do Corgis Bark?

Corgis are sensational dogs that have become synonymous with internet video and cute photos. 

Their association with royalty and big personalities have been some of the biggest influences in making this breed one of the most popular dog breeds after the like of dogs such as Labradors and German Shepherds.

They may be small but their big personality sets them apart from other dogs but one of these dog’s traits is that he is a known barker.

Corgis can bark at fast-moving objects, strangers, and even other pets, especially when they are not well trained and socialized. They are also known to bark excessively when they are left alone for long periods or when they are bored.

These dogs can notice sudden noises and changes that prompt them to bark.

Being a historical heading dog, a Corgi could alert his owner when something was not going right which helped the animal owners to stay vigilant.

This is just who he is and all you can do about it is manage it.

You can also learn about why your dog may be sneezing when he plays.

Why do Corgis bark?

1. Attention

Today Corgis are mainly used as human companions and family dogs and they are perfect at these.

They also thrive on human affection and attention.

If the pooch thinks that he is not getting enough of your attention he will bark to alert you that he is there. This can also be a sign that he wants you to pet him, take him to the dog park, or even play with him.

2. Lack of enough exercise

Failure to make sure that your Corgi gets enough mental and physical stimulation can also be a reason for excessive barking.

He will need you to meet his daily exercise quota, stimulate his mind with some games such as puzzles and give him something to keep him busy.

Ensure that your Cardigan or Welsh Corgi burns most of his energy. This will prevent him from getting bored and boredom is a reason why most dogs bark excessively.

3. Excitement

This is common in pups and younger dogs.

Excitement can be brought about when a Corgi is happy or when he is stressed.

You must catch your doggie when he about to bark due to excitement and give him something to keep him busy such as a chew toy. Most importantly, distract your Corgi before he barks due to excitement.

Excitement barking can also be caused by chronic stress.

This can happen if the dog is left alone for long or long periods of crate confinement. Make sure your Corgi is not locked in his crate for more than an hour if he is not sleeping.

4. Communication

You Corgi may try to communicate to you through barking when he is bored, hungry, or if he not feeling okay.

Expressive barking should not be ignored, especially it the dog is showing any signs of discomfort.

You should check why your dog may be barking before doing anything else as he may be trying to communicate to you.

The Corgi may also whine, grunt, and grumble as tries to talk to you, so, listen and don’t ignore whatever the reason is.

Interesting read- Can a dog smile?

Train your Corgi to stop barking

How to stop your Corgi from barking

No matter what you do your Corgi will always be vocal and you cannot stop it. The only thing you can do is manage the amount of barking or reduce excessive barking.

Here some of the ways you can reduce excessive barking.

1. Train your Corgi to stop barking

Training your Corgi to stop barking a lot will not be a walk in the park. It will require you to be very consistent and to exercise patience.

Barking on command

Before you begin to train your pooch how to stop barking excessively, you will need to first train him to bark on command.

At first, this may seem counterproductive but it will enable you to be in control of how much he barks.

In turn, it will reduce his urge to bark when you have not commanded him to do so.

You will need to find a way to make your Corgi bark. This may mean knocking or ringing the doorbell.

If you get your four-legged friend to bark, you can then proceed to reward or praise him for barking. Repeat this with whatever triggers your Corgi to bark.

You can now introduce the “bark” command every time you ring the bell and praise and reward him every time he barks on the command. Repeat this several times.

After you are done with the above stage, you can then proceed to say the “bark” command but this time do not use a barking trigger. Praise and reward the Corgi if he responds.

Put this into practice for different scenarios, environments, and use different triggers until he gets to bark on command every time.

Train the “Quiet” command

Now that your Corgi can bark on command, you will need to train him the opposite by teaching him to stop barking on command.

You will first need to get the dog to bark on command, give him treat and as he munches on the treat say the “quiet” command. Do this in a clear and firm voice but do not shout.

After he is done with the treat, hold his muzzle say the “quiet” command to reinforce being quiet. Reward him if he stays quiet and repeat this several times.

You can then proceed to alternate between the “bark” and “quiet” command. Make him bark on command, hold his muzzle, and then ask him to be quiet without introducing a treat in between.

If he stops barking reward him. Increase the period you hold his muzzle and if he stays quiet during this period praise and reward him. Let the Corgi know that this is a big deal.

You can then proceed to do repetitions interrupting him every time he barks and rewarding him every time he stops barking in command.

Do Corgis bark

+++
Electron affinities of radicals, computed (gas phase, 298.15 K, ±3 kJ/mol):

| radical | anion | electron affinity (kJ/mol) |
| --- | --- | --- |
| COC(=O)[C]1CCN(N)CC1 | COC(=O)[C-]1CCN(N)CC1 | 153.1 |
| O=[N+]([O-])C1CC[N]C1Cc1ccc2ncnnc2c1 | O=[N+]([O-])C1CC[N-]C1Cc1ccc2ncnnc2c1 | 189.3 |
| NC(=O)c1cccc(NC(=O)[CH]CO)c1 | NC(=O)c1cccc(NC(=O)[CH-]CO)c1 | 231.9 |
| [NH]C(=O)c1cccc(NC(=O)CCO)c1 | [NH-]C(=O)c1cccc(NC(=O)CCO)c1 | 318.9 |
| NC(=O)c1cccc([N]C(=O)CCO)c1 | NC(=O)c1cccc([N-]C(=O)CCO)c1 | 320.1 |

-----

**Geometry and vibrations, calculated (isolated molecules, Å, at the energy minimum)**

CC(C)(C(=O)O)c1nsnc1C(F)F, C7H8F2N2O2S:

22
C7H8F2N2O2S
C 1.423 0.162 1.307
C 1.500 -1.320 1.559
H -2.085 1.138 0.711
H -2.625 -0.182 -0.337
F 0.251 -1.862 1.473
F 1.952 -1.558 2.804
H -1.703 -0.539 1.128
O 1.078 -1.321 -1.299
H -1.542 0.835 -2.330
C -0.772 1.256 -1.687
H -0.714 -2.534 -1.959
C -1.819 0.162 0.306
S 1.967 2.463 1.471
H 0.138 1.405 -2.264
H -1.104 2.221 -1.314
O -1.101 -1.757 -1.536
N 2.251 0.947 1.967
H 2.137 -1.836 0.845
C -0.071 -1.003 -1.122
C 0.574 0.856 0.382
C -0.524 0.306 -0.503
N 0.789 2.161 0.397

Frequencies (harmonic, cm-1): 49, 65, 99, 132, 150, 165, 196, 217, 262, 272, 278, 300, 322, 352, 387, 412, 512, 543, 583, 589, 615, 646, 705, 752, 790, 824, 846, 883, 897, 961, 973, 1045, 1081, 1125, 1154, 1162, 1190, 1235, 1274, 1319, 1379, 1389, 1392, 1402, 1430, 1459, 1493, 1495, 1511, 1520, 1536, 1800, 3054, 3057, 3131, 3136, 3138, 3151, 3157, 3768
Zero-point energy: 411 kJ/mol
Entropy at 298.15 K (vibrations below 60 cm^-1 counted as 60): 477.2 J/(mol K)
Rotational constants (GHz): 0.832, 0.596, 0.413

CC(C)(C(=O)Oc1ccccc1)[C@H]1CCCC[C@@H]1NN, C16H24N2O2:

44
C16H24N2O2
H 0.761 2.783 1.958
N -0.092 1.454 0.761
H -0.216 -2.893 -0.727
H -4.209 1.064 0.716
H -1.959 1.803 -1.209
H -1.206 -3.389 0.655
C -0.302 -1.427 0.891
C -0.593 -1.446 2.390
H -4.649 -0.810 -0.839
H -4.418 1.685 -0.912
H 5.911 1.418 -2.218
H 4.825 -0.413 -3.485
C -2.378 1.710 -0.200
H 4.866 2.258 -0.139
C -1.312 -0.559 0.098
C 3.204 0.917 -0.232
C 3.185 -0.595 -2.120
C -0.296 -2.872 0.359
H -3.298 -0.315 -1.845
C 4.395 1.462 -0.697
H -2.441 2.714 0.225
C -3.664 -0.341 -0.814
O 1.980 -0.949 1.550
H 0.277 1.619 -0.171
C 2.612 -0.112 -0.953
C -1.424 0.869 0.646
C 1.129 -0.943 0.708
H 2.746 1.267 0.681
H -2.656 -2.186 -0.383
H -1.614 -1.780 2.571
H -1.817 0.826 1.664
O 1.378 -0.640 -0.607
C 4.984 0.989 -1.865
H -3.122 -1.273 1.041
C 4.375 -0.040 -2.576
C -2.712 -1.181 0.032
H -0.941 -0.496 -0.931
H 0.548 -3.419 0.780
H -0.455 -0.461 2.831
H 2.693 -1.394 -2.657
C -3.763 1.081 -0.282
H -0.282 3.474 0.905
N -0.138 2.672 1.509
H 0.087 -2.131 2.892

Frequencies (harmonic, cm-1): 27, 41, 50, 71, 86, 98, 134, 148, 175, 190, 230, 231, 256, 264, 279, 286, 292, 312, 321, 353, 371, 396, 418, 422, 434, 460, 476, 511, 540, 558, 591, 623, 686, 702, 747, 763, 788, 814, 829, 840, 843, 866, 881, 898, 912, 930, 950, 963, 975, 981, 994, 1001, 1016, 1020, 1031, 1045, 1073, 1083, 1090, 1096, 1120, 1126, 1140, 1149, 1171, 1184, 1192, 1205, 1237, 1239, 1259, 1264, 1283, 1299, 1315, 1324, 1325, 1343, 1350, 1354, 1376, 1380, 1390, 1394, 1401, 1402, 1422, 1487, 1490, 1490, 1492, 1494, 1499, 1503, 1508, 1514, 1520, 1529, 1641, 1648, 1673, 1810, 2998, 3017, 3018, 3024, 3030, 3036, 3049, 3054, 3073, 3075, 3080, 3095, 3114, 3126, 3130, 3137, 3184, 3193, 3203, 3212, 3228, 3446, 3471, 3575
Zero-point energy: 1011 kJ/mol
+++
The page goes on here.

2. Mental and Physical Stimulation

As we had mentioned earlier lack enough exercise may be the reason your Corgi is barking a lot.

About 45 minutes of daily exercise can help your dog burn out most of his energy which in turn, reduces barking.

You can take your dog for a walk, play fetch, and other interactive toys to meet his exercise quota.

Interactive games such as puzzles, obedience training, and toys also stimulate your Corgi’s mind and prevent him from getting bored.

If you eliminate boredom, he is less likely to bark.

3. Distraction

When your Corgi is about to bark or when he is barking at moving objects, strangers, other dogs, or even knock at the door you should look for something to distract him.

You can distract him using a toy, a treat, or a doggie puzzle.

Sometimes it is also important to ignore him completely. These dogs love attention and if he realizes that barking takes that from him and that he will be left out.

If he stops barking after you have ignored him, you can proceed to reward him. He will quickly realize that barking is not rewarded but silence is.


Barking is part of Corgi’s nature but there a few things you can do to control it as mentioned above.

However, if you want to correct excessive barking there are things you should not do such as;

  • Shouting at the dog.
  • Showing any signs of aggression towards the dog.
  • Punishing the canine for barking.
  • Indirectly rewarding the Corgi for barking.
  • Leaving the dog unattended.

If you understand these things you can embark on managing the amount of barking but if it gets out of control, you can also seek advice from a professional dog trainer.

We hope you found this guide helpful.

You can share your feedback and questions in the comment section below. 

There your go, WOOF!